Input:
+++
Crystal structures (calculated, ±0.05 eV per atom)

Cu4P3O12
Space group P-1 (No. 2), 38 atoms in the conventional cell
Cell: a = 7.314 Å, b = 7.807 Å, c = 9.353 Å, α = 69.75 °, β = 67.27 °, γ = 88.30 °
Cu ×2 at 0.3437 0.4705 0.9233; neighbours 5 O at 1.91–2.34 Å
Cu ×2 at 0.9815 0.6225 0.7134; neighbours 5 O at 1.78–2.20 Å
Cu ×2 at 0.3656 0.0990 0.9059; neighbours 5 O at 1.89–2.25 Å
Cu ×2 at 0.5538 0.1950 0.4769; neighbours 5 O at 1.88–2.40 Å
P ×2 at 0.3134 0.5463 0.3868; neighbours 4 O at 1.50–1.55 Å
P ×2 at 0.3524 0.1445 0.2531; neighbours 4 O at 1.53–1.55 Å
P ×2 at 0.0729 0.7503 0.9466; neighbours 4 O at 1.48–1.58 Å
O ×2 at 0.7433 0.3275 0.5113; neighbours 1 P at 1.54 Å, 2 Cu at 1.94–2.20 Å
O ×2 at 0.1770 0.9218 0.9266; neighbours 1 P at 1.48 Å, 1 Cu at 1.89 Å
O ×2 at 0.8720 0.4796 0.6477; neighbours 1 P at 1.54 Å, 1 Cu at 1.78 Å
O ×2 at 0.4897 0.6508 0.2189; neighbours 1 P at 1.55 Å, 2 Cu at 1.92–1.97 Å
O ×2 at 0.8437 0.7423 0.0199; neighbours 1 P at 1.54 Å, 2 Cu at 1.97–2.01 Å
O ×2 at 0.8549 0.2694 0.2284; neighbours 1 P at 1.58 Å, 2 Cu at 1.82–2.40 Å
O ×2 at 0.5639 0.9397 0.6119; neighbours 1 P at 1.55 Å, 2 Cu at 1.94–1.97 Å
O ×2 at 0.8720 0.8452 0.6595; neighbours 1 P at 1.54 Å, 1 Cu at 1.88 Å
O ×2 at 0.1287 0.5748 0.0563; neighbours 1 P at 1.55 Å, 2 Cu at 1.95–2.02 Å
O ×2 at 0.5474 0.6608 0.8623; neighbours 1 P at 1.53 Å, 2 Cu at 1.91–2.34 Å
O ×2 at 0.6327 0.6331 0.5220; neighbours 1 P at 1.50 Å, 1 Cu at 1.88 Å
O ×2 at 0.6076 0.9813 0.8478; neighbours 1 P at 1.53 Å, 2 Cu at 1.94–2.25 Å
Volume 229.4 Å³ per formula unit, formation energy -32.24 eV per formula unit

CaSnS3
Space group P1 (No. 1), 20 atoms in the conventional cell
Cell: a = 6.018 Å, b = 8.823 Å, c = 8.838 Å, α = 90.23 °, β = 91.77 °, γ = 90.84 °
Ca ×1 at 0.0404 0.9650 0.4524; neighbours 7 S at 2.79–3.15 Å
Ca ×1 at 0.0320 0.0225 0.9766; neighbours 8 S at 2.78–3.26 Å
Ca ×1 at 0.0568 0.4466 0.5377; neighbours 7 S at 2.81–3.56 Å
Ca ×1 at 0.0615 0.5124 0.0376; neighbours 7 S at 2.81–3.23 Å
Sn ×1 at 0.6440 0.2496 0.2589; neighbours 5 S at 2.42–2.47 Å
Sn ×1 at 0.5500 0.7577 0.2394; neighbours 5 S at 2.39–2.58 Å
Sn ×1 at 0.5507 0.2565 0.7651; neighbours 5 S at 2.38–2.55 Å
Sn ×1 at 0.4938 0.7631 0.7328; neighbours 5 S at 2.35–2.58 Å
S ×1 at 0.5458 0.0064 0.3782; neighbours 2 Sn at 2.47–2.51 Å, 2 Ca at 3.06–3.15 Å
S ×1 at 0.3135 0.0256 0.7085; neighbours 2 Sn at 2.51–2.58 Å, 2 Ca at 2.80–2.96 Å
S ×1 at 0.5500 0.4914 0.1373; neighbours 2 Sn at 2.46–2.51 Å, 2 Ca at 3.05–3.23 Å
S ×1 at 0.3434 0.4947 0.7904; neighbours 2 Sn at 2.47–2.58 Å, 2 Ca at 2.81 Å
S ×1 at 0.0471 0.2500 0.2649; neighbours 1 Sn at 2.42 Å, 4 Ca at 2.96–3.24 Å
S ×1 at 0.9400 0.7813 0.2005; neighbours 1 Sn at 2.39 Å, 3 Ca at 2.79–2.97 Å
S ×1 at 0.9431 0.2825 0.8008; neighbours 1 Sn at 2.38 Å, 3 Ca at 2.82–2.97 Å
S ×1 at 0.8840 0.7798 0.7264; neighbours 1 Sn at 2.35 Å, 3 Ca at 3.09–3.56 Å
S ×1 at 0.5719 0.3713 0.5020; neighbours 2 Sn at 2.45–2.55 Å, 2 Ca at 2.99–3.20 Å
S ×1 at 0.3312 0.7859 0.9988; neighbours 2 Sn at 2.48–2.58 Å, 2 Ca at 2.78–2.92 Å
S ×1 at 0.3161 0.7057 0.4732; neighbours 2 Sn at 2.55–2.58 Å, 2 Ca at 2.82–2.85 Å
S ×1 at 0.5215 0.1308 0.0188; neighbours 2 Sn at 2.45–2.52 Å, 2 Ca at 3.09–3.26 Å
Volume 117.2 Å³ per formula unit, formation energy -5.57 eV per formula unit

NbHO3
Space group P1 (No. 1), 20 atoms in the conventional cell
Cell: a = 6.384 Å, b = 6.416 Å, c = 6.687 Å, α = 108.93 °, β = 108.43 °, γ = 104.31 °
+++

To do:
Count the lines above that hold "group".

Result:
3